5 Reasons To Go To A Whisky Tasting

A tasting experience at the Whiski Rooms in Edinburgh
In light of the recent Whisky Tasting I hosted and in advance of the flurry of Whisky tastings that will be coming up in the Summer I felt it would be good to express what I felt are the best five reasons to attend your first Whisky Tasting.
We should be hosting a Whisky Tasting in May so to make sure you don’t miss the date sign up to our newsletter or follow on twitter and Facebook.
Meeting new people
Whisky tastings are usually setup where you sit a table with a few other participants. Some participants will carry an air of confidence only associated with the Whisky connoisseur who has attended more Whisky Tastings than you have enjoyed Simpsons’ episodes. While others will have a more virginal coy demeanour associated with someone who has not attended a tasting before but is terrified they will be challenged into submission by their host demanding to know the specific PPM of the AnCnoc they just tried. However true these stereotypes may be after a few Whiskies everyone is sharing feedback in a mutually enjoyable experience. The Whisky connoisseur is sharing and imparting their Whisky wisdom while the Whisky newbie springs up with unique tastes, like ‘this tastes like the inside of a leather shoe in a good way’. A tasting also affords a wonderful opportunity for people to be social, to meet new people with interesting backgrounds or personalities (because only interesting people go to Whisky tastings) whatever happens you will have something to talk about whether it be the Whisky on show or your new found friend’s collection of original Star War’s memorabilia…like that ‘Chewbacca film ready head’ you promised yourself one day.
It’s an opportunity to try Whisky that you would not ordinarily have access to

The Lady of the Glen 21 year old Sherry cask Bowmore 50%alc sold out and was only available at the Lady of the Glen tasting
At the Whisky tasting I hosted I was able to provide Whisky which had previously sold out and Lady of the Glen itself only releases rare high quality bottlings. The lady of the Glen 24 year old bourbon cask Invergordon single grain, 14 year old single Malt sherry cask Benrinnes, the 21 year old single malt sherry Cask Bowmore and the 21 year old single malt bourbon cask Littlemill were are all available for tasting despite them being completely sold out in the UK and practically impossible to source, the Littlemill was even from a destroyed distillery. The only place you can try these Whiskies at one time is at a Lady of the Glen tasting!
Next comes a table of results. The page continues afterwards.
~~~
# Bond lengths and angles of OC/C=N/CCO, calculated (gas phase, atoms numbered as in the SMILES, hydrogens last)

bond: length (Å)
O1-C2: 1.401
C2-C3: 1.497
C3=N4: 1.266
N4-C5: 1.451
C5-C6: 1.518
C6-O7: 1.415
O1-H8: 0.967
C2-H9: 1.094
C2-H10: 1.096
C3-H11: 1.094
C5-H12: 1.095
C5-H13: 1.091
C6-H14: 1.093
C6-H15: 1.088
O7-H16: 0.960

angle: value (degrees)
O1-C2-C3: 112.1
C2-C3-N4: 119.6
C3-N4-C5: 118.3
N4-C5-C6: 109.2
C5-C6-O7: 111.8


Distorted molecules, computed positions (Å) and forces (kcal/mol/Å, ±0.2). Atoms in the order of the SMILES, hydrogens last

# FC[C@H](Cl)Cc1ccc(Cl)cc1

Energy above the relaxed shape: 86.9 kcal/mol

21
positions, forces
F -1.111 2.402 1.498 0.1 -0.5 0.0
C -0.061 1.595 1.919 0.5 0.7 0.3
C -0.598 0.204 2.171 -1.2 2.9 10.4
Cl 0.788 -0.771 2.748 0.1 -0.3 -1.3
C -1.264 -0.436 0.956 -92.1 37.2 105.3
C -0.661 -0.154 -0.204 194.0 -260.7 -54.0
C -0.433 0.579 -1.191 -51.5 143.8 -57.6
C 0.368 0.568 -2.327 34.6 -29.9 -22.2
C 1.205 -0.517 -2.549 -16.0 43.2 -14.7
Cl 2.208 -0.542 -3.962 -0.9 -1.0 2.0
C 1.247 -1.583 -1.663 -22.7 -16.5 45.9
C 0.438 -1.556 -0.533 -22.2 53.7 -9.7
H 0.353 2.022 2.830 -0.4 -0.7 -0.1
H 0.695 1.582 1.135 -0.3 0.3 0.7
H -1.306 0.230 2.996 0.8 -1.0 0.1
H -2.167 0.143 0.756 -24.9 2.1 28.9
H -1.576 -1.443 1.235 7.7 -1.1 -14.8
H -1.088 1.422 -1.012 -1.4 29.6 -24.9
H 0.345 1.385 -3.031 -1.7 -0.3 2.5
H 1.900 -2.420 -1.857 0.9 -1.8 -0.1
H 0.467 -2.385 0.160 -3.4 0.2 3.3

# C=CC(C=C)S/C=C/F

Energy above the relaxed shape: 15.0 kcal/mol

18
positions, forces
C -2.637 1.561 -0.220 63.5 27.3 -33.9
C -1.303 1.607 -0.648 -127.5 -169.6 131.0
C -0.445 0.373 -0.238 4.7 31.7 -18.5
C 0.244 -0.174 -1.445 1.7 -2.8 1.8
C 0.280 -1.471 -1.751 0.3 0.3 -0.5
S 0.793 1.044 0.946 0.1 -1.7 -0.2
C 1.774 -0.380 1.222 0.5 0.2 1.2
C 1.884 -0.862 2.455 0.3 -0.1 -0.8
F 2.714 -1.877 2.732 -0.1 -0.2 0.2
H -3.263 2.398 -0.492 -5.1 -0.6 1.7
H -3.091 0.764 0.354 8.3 -1.2 -1.8
H -0.916 2.320 -1.151 59.3 110.7 -78.0
H -0.999 -0.414 0.275 -5.9 6.7 -2.2
H 0.746 0.554 -2.074 0.1 -0.6 0.2
H -0.209 -2.207 -1.126 0.1 0.0 0.0
H 0.794 -1.825 -2.633 -0.2 -0.2 -0.2
H 2.331 -0.818 0.405 0.0 -0.1 -0.2
H 1.357 -0.493 3.323 -0.1 0.1 0.4

# C=C(C#N)/C=C\c1ccc(OC)cc1

Energy above the relaxed shape: 10.5 kcal/mol

25
positions, forces
C 0.000 -0.069 4.278 8.1 -4.8 14.2
C -0.218 -0.454 3.007 -8.0 -2.8 14.5
C -1.244 0.299 2.299 128.3 -94.8 76.8
N -2.001 0.865 1.727 -115.3 85.3 -81.5
C 0.400 -1.690 2.479 -4.6 17.6 0.0
C 0.603 -1.970 1.182 7.8 -46.8 25.5
C 0.351 -1.188 0.023 5.7 59.4 -20.0
C -0.172 -1.718 -1.133 -11.3 -17.0 -21.5
C -0.410 -0.956 -2.282 3.0 -4.4 17.8
C -0.110 0.399 -2.301 17.8 -16.2 35.5
O -0.360 1.017 -3.448 -2.8 36.6 -13.7
C -0.124 2.429 -3.458 14.8 4.2 30.3
C 0.494 0.971 -1.141 -23.9 -7.0 -37.3
C 0.678 0.203 -0.034 3.8 -30.3 24.0
H -0.504 0.786 4.711 0.6 -1.2 -2.6
H 0.681 -0.627 4.942 -8.1 7.4 -12.9
H 0.713 -2.402 3.247 -2.5 6.0 -7.6
H 0.985 -2.989 1.008 -3.3 11.7 -1.8
H -0.444 -2.773 -1.152 2.2 4.1 -0.8
H -0.836 -1.399 -3.160 -2.9 -3.5 -5.1
H 0.958 2.659 -3.331 -14.5 -6.4 -2.9
H -0.448 2.785 -4.402 -6.8 4.9 -18.8
H -0.671 2.978 -2.649 5.8 -16.1 -13.8
H 0.741 2.002 -1.106 5.1 14.8 -0.7
H 1.128 0.669 0.831 0.9 -0.7 2.3

# O=[N+]([O-])[C@@H]1C=C[C@H]([N+](=O)[O-])C=C1

Energy above the relaxed shape: 84.8 kcal/mol

18
positions, forces
O 3.203 1.232 -1.288 24.9 47.9 6.6
N 2.147 0.666 -1.188 51.6 -3.1 75.2
O 1.777 -0.154 -1.897 -54.5 -109.8 -139.8
C 1.362 0.627 0.010 -51.3 280.4 -26.9
C 1.132 -0.479 0.702 121.8 -173.4 70.2
~~~
Back to the page.
Learn something new
Interaction energies, calculated (gas phase, molecules kept rigid in the shapes that they have in contact, zero with the same shapes far apart, from a machine-learned potential, ±0.004 eV):

**OC=O and ClCl, O···Cl**

| distance (Å) | interaction energy (eV) |
| --- | --- |
| 2.36 | -0.056 |
| 2.56 | -0.145 |
| 2.76 | -0.165 |
| 2.96 | -0.153 |
| 3.16 | -0.130 |
| 3.46 | -0.093 |
| 3.76 | -0.063 |
| 4.26 | -0.032 |
| 4.76 | -0.016 |
| 5.76 | -0.003 |
| 6.76 | 0.000 |
| 8.76 | 0.000 |

**COC(=O)CBr and CNC, Br···C**

| distance (Å) | interaction energy (eV) |
| --- | --- |
| 3.66 | -0.129 |
| 3.86 | -0.240 |
| 4.06 | -0.265 |
| 4.26 | -0.251 |
| 4.46 | -0.220 |
| 4.76 | -0.168 |
| 5.06 | -0.124 |
| 5.56 | -0.073 |
| 6.06 | -0.043 |
| 7.06 | -0.017 |
| 8.06 | -0.007 |
| 10.06 | -0.002 |

**C=C(C)CCN and CCl, N···Cl**

| distance (Å) | interaction energy (eV) |
| --- | --- |
| 3.06 | -0.104 |
| 3.26 | -0.179 |
| 3.46 | -0.197 |
| 3.66 | -0.187 |
| 3.86 | -0.165 |
| 4.16 | -0.129 |
| 4.46 | -0.098 |
| 4.96 | -0.061 |
| 5.46 | -0.038 |
| 6.46 | -0.017 |
| 7.46 | -0.009 |
| 9.46 | -0.003 |

**COC(=O)CN and CC=O, O···C**

| distance (Å) | interaction energy (eV) |
| --- | --- |
| 2.44 | -0.180 |
| 2.64 | -0.277 |
| 2.84 | -0.300 |
| 3.04 | -0.286 |
| 3.24 | -0.257 |
| 3.54 | -0.206 |
| 3.84 | -0.161 |
| 4.34 | -0.105 |
| 4.84 | -0.071 |
| 5.84 | -0.034 |
| 6.84 | -0.019 |
| 8.84 | -0.008 |
Whisky Tasting are not just about tasting Whisky. A good host will tell you about the distillery or a bit of information about the Whisky not just the tasting notes which are in many ways open to interpretation. Mark Davidson who hosts The Jolly Topper tastings in Edinburgh is fantastic at this, for example at the Benrinnes tasting I was at we learned all about the stills, the history of the distillery (destroyed twice) and its unique use of ‘worm tubs’. These little pieces of information really help you to ‘get’ a Whisky you are sipping in a similar way to watching a film is not just about the climatic end scene but is something more enjoyable when you learn how the character develops and why they are the way they are. At the Lady of the Glen tasting I divulge more information about the business relationship with the Whisky and why it was chosen for release.
It’s the perfect start to an evening
Whisky tastings tend to start around 7pm and last an hour or so, you will likely not be sampling at a rate of 25cl but slightly less and in many instances some food is provided. It’s not the case that people are getting blind drunk but more by the end of the tasting there should be the rosy cheeks of merriment. Tastings normally have 5 to 7 drams, any more than that and the room starts to boil over into anarchy which is a host’s nightmare! At the last Lady of the Glen tasting we were fortunate in that I added the 21 year old Sherry cask Bowmore as a special surprise dram at the end and some guests also volunteered some of their own Whisky after for those still socialising. At one tasting I recently attended the host held a wee Whisky miniature raffle and I got a Littlemill!
Essentially after the tasting you should be in merry frame of mind with a whole night still ahead of you.
It’s not the same Whisky
Whisky tastings are not just 5 or 7 Whiskies from different distilleries – they are 5 or 7 very unique liquids. For example at the Benrinnes Whisky tasting I tried 6 Whiskies from the same distillery but they were all very very different – the cask, the bottler, the distillation date and other factors all combine to create a unique spirit. So when you are at a tasting and you see that it includes a Whisky from a distillery you have tried before don’t assume that it’s the same Whisky as it could and will likely taste very different from what you have previously tried. This lends itself to the idea that every tasting is different and that’s why once you’ve been to one Whisky tasting you will find yourself going to more on a regular basis.
Those are your five reasons. If you want to find a tasting most traditional pubs will offer one it just a matter of asking behind the bar. As mentioned Jolly Topper Tastings are always wonderful and located on the Royal Mile every few weeks. Our Lady of the Glen tastings should become a more regular occurrence as of May so stay tuned to get an idea of dates.